Even as a marketer, I have a love/hate relationship with surveys. I don’t like when they are too long, difficult to complete, or ask for information the company should already know about me. I do love a well thought out survey that is easy and quick to complete while providing actionable data.
'''
Relaxed crystal structures (computed, ±1.2 kcal/mol per atom)

Ti2H2O3
Space group C2/m (No. 12), 14 atoms in the conventional cell
Cell: a = 5.159 Å, b = 3.302 Å, c = 8.986 Å, β = 91.59 °
Ti ×4; neighbours 6 O at 2.10–2.17 Å, 3 Ti at 2.58–2.88 Å
H ×4; neighbours 1 O at 0.97 Å
O ×4; neighbours 1 H at 0.97 Å, 3 Ti at 2.10–2.17 Å
O ×2; neighbours 6 Ti at 2.10–2.11 Å
Volume 76.5 Å³ per formula unit, formation energy -305 kcal/mol

---

LiMnP2O7
Space group Cc (No. 9), 44 atoms in the conventional cell
Cell: a = 13.733 Å, b = 4.668 Å, c = 8.290 Å, β = 100.50 °
Li ×4; neighbours 4 O at 1.86–2.34 Å
Mn ×4; neighbours 4 O at 1.85–1.89 Å
P ×4; neighbours 4 O at 1.46–1.64 Å
P ×4; neighbours 4 O at 1.46–1.65 Å
O ×4; neighbours 1 P at 1.54 Å, 1 Mn at 1.89 Å, 1 Li at 2.08 Å
O ×4; neighbours 1 P at 1.54 Å, 1 Mn at 1.88 Å, 1 Li at 2.34 Å
O ×4; neighbours 1 P at 1.46 Å, 1 Li at 1.88 Å
O ×4; neighbours 1 P at 1.46 Å, 1 Li at 1.86 Å
O ×4; neighbours 2 P at 1.64 Å
O ×4; neighbours 1 P at 1.53 Å, 1 Mn at 1.85 Å
O ×4; neighbours 1 P at 1.53 Å, 1 Mn at 1.85 Å
Volume 130.6 Å³ per formula unit, formation energy -607 kcal/mol


Crystal structure (calculated, ±0.7 kcal/mol per atom)

### MgNiS2
Space group R3m (No. 160), 12 atoms in the conventional cell
Cell: a = 3.518 Å, c = 18.059 Å
Mg ×3 at 0.6667 0.3333 0.5013; neighbours 6 S at 2.61–2.63 Å
Ni ×3 at 0.3333 0.6667 0.6673; neighbours 6 S at 2.44 Å
S ×3 at 0.0000 0.0000 0.5917; neighbours 3 Ni at 2.45 Å, 3 Mg at 2.61 Å
S ×3 at 0.0000 0.0000 0.4091; neighbours 3 Ni at 2.44 Å, 3 Mg at 2.63 Å
Volume 64.5 Å³ per formula unit, formation energy -84 kcal/mol
Same arrangement of atoms: MgMnS2, MgCoO2, LiWN2, MgVO2
'''
The article goes on here.
The set of questions below I have fine-tuned over many years and have found it to be an effective way to get some valuable customer data.
- Please select your customer type from the list below.
- Which of the following best describes you?
- I use X products
- I manage those who use X products
'''
# Crystal structures (computed, ±1.2 kcal/mol per atom)

### Ba3P2O8
Space group R-3m (No. 166), 39 atoms in the conventional cell
Cell: a = 5.570 Å, c = 20.898 Å
Ba ×6 at 0.3333 0.6667 0.8750; neighbours 10 O at 2.63–2.88 Å
Ba ×3 at 0.0000 0.0000 0.0000; neighbours 12 O at 2.72–3.22 Å
P ×6 at 0.6667 0.3333 0.7409; neighbours 4 O at 1.53–1.55 Å
O ×18 at 0.5159 0.0318 0.7662; neighbours 1 P at 1.55 Å, 4 Ba at 2.72–2.88 Å
O ×6 at 0.6667 0.3333 0.9991; neighbours 1 P at 1.53 Å, 4 Ba at 2.63–3.22 Å
Volume 187.1 Å³ per formula unit, formation energy -984 kcal/mol
Same arrangement of atoms: Sr3P2O8, Sr3As2O8, Ba3Mn2O8, Ca3P2O8

---

### LaRe2Si2
Space group Imma (No. 74), 20 atoms in the conventional cell
Cell: a = 4.109 Å, b = 4.191 Å, c = 21.116 Å
La ×4 at 0.5000 0.2500 0.6640; neighbours 10 Si at 3.17–3.20 Å, 5 Re at 3.34–4.22 Å, 6 La at 4.11–4.19 Å
Re ×4 at 0.0000 0.7500 0.4606; neighbours 3 Si at 2.50–3.03 Å, 8 Re at 2.60–2.94 Å, 2 La at 3.34 Å
Re ×4 at 0.5000 0.7500 0.5361; neighbours 2 Si at 2.51 Å, 8 Re at 2.59–2.94 Å, 3 La at 3.42–4.22 Å
Si ×4 at 0.0000 0.2500 0.2788; neighbours 3 Si at 2.39–2.47 Å, 6 La at 3.17–3.20 Å
Si ×4 at 0.0000 0.7500 0.6041; neighbours 1 Si at 2.47 Å, 5 Re at 2.50–3.03 Å, 4 La at 3.20 Å
Volume 90.9 Å³ per formula unit, formation energy -61 kcal/mol

---

### Zr2MoIr
Space group Fm-3m (No. 225), 16 atoms in the conventional cell
Cell: a = 6.561 Å
Zr ×8 at 0.7500 0.7500 0.7500; neighbours 4 Ir at 2.84 Å, 4 Mo at 2.84 Å, 6 Zr at 3.28 Å
Mo ×4 at 0.0000 0.5000 0.5000; neighbours 8 Zr at 2.84 Å, 6 Ir at 3.28 Å
Ir ×4 at 0.0000 0.0000 0.5000; neighbours 8 Zr at 2.84 Å, 6 Mo at 3.28 Å
Volume 70.6 Å³ per formula unit, formation energy -48 kcal/mol
Same arrangement of atoms: Hf2MnFe, LiScTl2, CaRh2Pb, WTc2Si

---

### VNi
Space group R-3m (No. 166), 6 atoms in the conventional cell
Cell: a = 2.568 Å, c = 12.690 Å
V ×3 at 0.0000 0.0000 0.5000; neighbours 6 V at 2.57 Å, 6 Ni at 2.58 Å
Ni ×3 at 0.3333 0.6667 0.6667; neighbours 6 Ni at 2.57 Å, 6 V at 2.58 Å
Volume 24.2 Å³ per formula unit, formation energy 1 kcal/mol
Same arrangement of atoms: WPt, IrRh, FeAu, TbTh

-----

Relaxed crystal structures (computed, from a machine-learned potential, ±1.2 kcal/mol per atom)

### KDyI3
Space group Cmcm (No. 63), 20 atoms in the conventional cell
Cell: a = 4.579 Å, b = 15.070 Å, c = 11.680 Å
K ×4 at 0.5000 0.2504 0.2500
Dy ×4 at 0.5000 0.5000 0.0000
I ×8 at 0.0000 0.3606 0.0597
I ×4 at 0.0000 0.0775 0.2500
Volume 201.5 Å³ per formula unit, formation energy -181 kcal/mol

### NdBi2BrO4
Space group P4/mmm (No. 123), 8 atoms in the conventional cell
Cell: a = 3.909 Å, c = 9.138 Å
Nd ×1 at 0.0000 0.0000 0.0000
Bi ×2 at 0.5000 0.5000 0.7237
Br ×1 at 0.0000 0.0000 0.5000
O ×4 at 0.5000 0.0000 0.1580
Volume 139.7 Å³ per formula unit, formation energy -386 kcal/mol
Same arrangement of atoms: GdBi2BrO4, DyBi2BrO4, SmBi2ClO4, TmBi2ClO4

### CaH5AsO6
Space group Cc (No. 9), 52 atoms in the conventional cell
Cell: a = 6.540 Å, b = 15.342 Å, c = 5.950 Å, β = 120.83 °
Ca ×4 at 0.5091 0.6727 0.7473
As ×4 at 0.9889 0.6756 0.7331
H ×4 at 0.3027 0.6644 0.1482
H ×4 at 0.7551 0.5108 0.0935
H ×4 at 0.7422 0.5858 0.2630
H ×4 at 0.7711 0.9913 0.5148
H ×4 at 0.1050 0.5676 0.3570
O ×4 at 0.2616 0.5545 0.5049
O ×4 at 0.2541 0.9255 0.6078
O ×4 at 0.2388 0.6257 0.9928
O ×4 at 0.0979 0.7211 0.5638
O ×4 at 0.7752 0.6019 0.5786
O ×4 at 0.8829 0.7490 0.8570
Volume 128.2 Å³ per formula unit, formation energy -499 kcal/mol

* * *
'''
- How would you describe your overall satisfaction level compared to last year?
- What does “company” do particularly well to earn your recommendation? (seen for those giving Very Satisfied rating)
- What would “company” need to do to earn a better recommendation? (seen for those giving any other rating)
- How likely are you to continue using our products and services?
- Overall, how satisfied are you with the following “company” products?
- Overall, how satisfied are you with the following “company” services?
- Overall, how easy is it to do business with “company”?
- Regarding your answer above, what could we do to be easier to do business with?
Next comes a data listing. The text continues afterwards.
+++
# Relaxed crystal structures (calculated, ±5 kJ/mol per atom)

KNiFeP2O8
Space group P2_1/c (No. 14), 52 atoms in the conventional cell
Cell: a = 5.080 Å, b = 14.425 Å, c = 9.173 Å, β = 104.86 °
K ×4 at 0.6798 0.3228 0.8164; neighbours 10 O at 2.72–3.43 Å
Fe ×4 at 0.2715 0.1291 0.6169; neighbours 5 O at 1.89–2.01 Å
Ni ×4 at 0.7422 0.0451 0.9603; neighbours 6 O at 2.01–2.17 Å
P ×4 at 0.2441 0.1717 0.9640; neighbours 4 O at 1.52–1.55 Å
P ×4 at 0.8077 0.0062 0.6790; neighbours 4 O at 1.52–1.57 Å
O ×4 at 0.3858 0.2445 0.5559; neighbours 1 P at 1.54 Å, 1 Fe at 1.89 Å, 2 K at 2.72–3.11 Å
O ×4 at 0.2634 0.1886 0.8026; neighbours 1 P at 1.53 Å, 1 Fe at 1.92 Å, 1 K at 2.85 Å
O ×4 at 0.4174 0.0860 0.0328; neighbours 1 P at 1.55 Å, 2 Ni at 2.02–2.06 Å, 1 K at 2.92 Å
O ×4 at 0.9493 0.1649 0.9713; neighbours 1 P at 1.52 Å, 1 Ni at 2.01 Å, 1 K at 2.84 Å
O ×4 at 0.0074 0.9885 0.8312; neighbours 1 P at 1.52 Å, 2 Ni at 2.06–2.17 Å, 1 K at 3.34 Å
O ×4 at 0.5543 0.0471 0.7243; neighbours 1 P at 1.57 Å, 1 Fe at 1.93 Å, 1 Ni at 2.13 Å, 1 K at 3.43 Å
O ×4 at 0.9111 0.0787 0.5849; neighbours 1 P at 1.53 Å, 1 Fe at 1.92 Å, 1 K at 2.82 Å
O ×4 at 0.7268 0.9177 0.5888; neighbours 1 P at 1.52 Å, 1 Fe at 2.01 Å, 2 K at 2.80–3.22 Å
Volume 162.4 Å³ per formula unit, formation energy -2843 kJ/mol

CH4N4O3
Space group P2_1/c (No. 14), 96 atoms in the conventional cell
Cell: a = 10.872 Å, b = 7.642 Å, c = 13.338 Å, β = 125.52 °
H ×4 at 0.3558 0.2628 0.8576; neighbours 1 N at 1.01 Å
H ×4 at 0.7166 0.2771 0.9297; neighbours 1 N at 1.01 Å
H ×4 at 0.6498 0.3830 0.0553; neighbours 1 N at 1.02 Å
H ×4 at 0.6625 0.1686 0.0720; neighbours 1 N at 1.01 Å
H ×4 at 0.4058 0.2319 0.6205; neighbours 1 N at 1.01 Å
H ×4 at 0.6017 0.2166 0.7232; neighbours 1 N at 1.01 Å
H ×4 at 0.1621 0.3591 0.6491; neighbours 1 N at 1.02 Å
H ×4 at 0.1655 0.1446 0.6582; neighbours 1 N at 1.02 Å
C ×4 at 0.0461 0.2359 0.8736; neighbours 3 N at 1.40–1.42 Å
C ×4 at 0.4905 0.2544 0.8001; neighbours 3 N at 1.32 Å
N ×4 at 0.3576 0.2616 0.7825; neighbours 1 H at 1.01 Å, 1 C at 1.32 Å, 1 N at 1.40 Å
N ×4 at 0.6014 0.2675 0.0126; neighbours 2 H at 1.01 Å, 1 N at 1.40 Å
N ×4 at 0.2246 0.2512 0.6627; neighbours 2 H at 1.02 Å, 1 N at 1.40 Å
N ×4 at 0.6160 0.2515 0.9152; neighbours 1 H at 1.01 Å, 1 C at 1.34 Å, 1 N at 1.40 Å
N ×4 at 0.1331 0.3871 0.9045; neighbours 2 O at 1.23–1.25 Å, 1 C at 1.40 Å
N ×4 at 0.1111 0.0693 0.8852; neighbours 2 O at 1.23 Å, 1 C at 1.42 Å
N ×4 at 0.9004 0.2420 0.8450; neighbours 2 O at 1.23 Å, 1 C at 1.40 Å
N ×4 at 0.5014 0.2515 0.7057; neighbours 2 H at 1.01 Å, 1 C at 1.33 Å
O ×4 at 0.0731 0.5315 0.8837; neighbours 1 N at 1.23 Å
O ×4 at 0.0698 0.9445 0.9171; neighbours 1 N at 1.23 Å
O ×4 at 0.2064 0.0569 0.8636; neighbours 1 N at 1.23 Å
O ×4 at 0.8128 0.1194 0.7840; neighbours 1 N at 1.24 Å
O ×4 at 0.2707 0.3704 0.9523; neighbours 1 N at 1.25 Å
O ×4 at 0.8615 0.3669 0.8790; neighbours 1 N at 1.23 Å
Volume 112.7 Å³ per formula unit, formation energy -90 kJ/mol

LiBiP4O12
Space group P2_1/c (No. 14), 72 atoms in the conventional cell
Cell: a = 7.229 Å, b = 8.696 Å, c = 16.606 Å, β = 112.19 °
Li ×4 at 0.6761 0.0906 0.0385; neighbours 3 O at 1.91–2.00 Å
Bi ×4 at 0.8333 0.8612 0.3612; neighbours 7 O at 2.24–2.59 Å
P ×4 at 0.5607 0.5120 0.3025; neighbours 4 O at 1.48–1.59 Å
P ×4 at 0.2530 0.2552 0.9449; neighbours 4 O at 1.48–1.61 Å
P ×4 at 0.8424 0.2750 0.4211; neighbours 4 O at 1.48–1.60 Å
P ×4 at 0.8246 0.5709 0.2145; neighbours 4 O at 1.47–1.59 Å
+++
-- end --
- Please tell us the 3 most important things we can do to improve our existing products and services.
- Please tell us the 3 things you liked most about our products and services.
Here is some additional insight to better understand why these questions are what they are:
Customer Type: Ideally, this is information you already have and shouldn’t be asking the customer. However, depending on how truly anonymous this survey is, the ease in having this data tied to the other survey data, and to allow the customer to segment themselves which may differ than how you perceive them, this is valuable. Knowing the type of customer is valuable for segmenting with any of your other survey questions.
User or Manager of User: Often those who use your products differ from those who purchased your products. Another valuable way to segment your survey data.
Satisfaction Rating: You could certainly replace this question with the Net Promoter Score (NPS) question or add it as well. Aside from your opinion on the value of the NPS question, I would argue it’s much easier to respond to a five-point scale Very Satisfied to Very Dissatisfied question than to figure out a 0-10 scale question.
Likely to continue using our products: A great question to see how answers differ between those who are using your products and those who are managing those who are using your products. Also, this may give your sales and support teams a heads up about customer frustration that can be addressed.
Easy to do Business: Perhaps in some way your company has the customer in a stranglehold so they will tell you they are going to continue using your products. Truly, no one wants an unhappy customer. Let’s find out if we are making their lives painful in some way and trend this data to see if the customer is noticing our improvements.
3 Things: You may be asking why I would only ask for three things we could improve or three things the customer likes about us. We originally just asked for feedback and that questions was left unanswered more often than not. By asking three things, those who want to provide more still will and those who maybe weren’t going to will see this as a more doable request. Test this for yourself and see.